____________
# Crystal structures (calculated, from a machine-learned potential, ±0.03 eV/atom)

Na7Y2Nb2Si5PO24
Space group P1 (No. 1), 123 atoms in the conventional cell
Cell: a = 9.078 Å, b = 9.097 Å, c = 22.193 Å, α = 89.82 °, β = 89.53 °, γ = 60.14 °
Na: neighbours 5 to 8 O at 2.18–3.04 Å
Y: neighbours 6 O at 2.11–2.32 Å
Nb: neighbours 6 O at 1.87–2.18 Å
Si: neighbours 4 O at 1.57–1.71 Å
P: neighbours 4 O at 1.49–1.58 Å
O: neighbours 0 to 1 Si at 1.57–1.71 Å, 0 to 1 Y at 2.11–2.32 Å, 0 to 3 Na at 2.18–3.04 Å, 0 to 1 Nb at 1.87–2.18 Å, 0 to 1 P at 1.49–1.58 Å
Volume 529.8 Å³ per formula unit, formation energy -2.922 eV/atom

Na7Y3NbSi3P3O24
Space group P1 (No. 1), 123 atoms in the conventional cell
Cell: a = 9.120 Å, b = 9.121 Å, c = 22.095 Å, α = 90.34 °, β = 90.04 °, γ = 119.76 °
Na: neighbours 5 to 8 O at 2.21–3.03 Å
Y: neighbours 6 to 8 O at 2.13–3.20 Å
Nb: neighbours 6 O at 1.84–2.15 Å
Si: neighbours 4 O at 1.59–1.74 Å
P: neighbours 4 O at 1.50–1.58 Å
O: neighbours 0 to 1 P at 1.50–1.58 Å, 0 to 2 Y at 2.13–3.20 Å, 0 to 4 Na at 2.21–3.03 Å, 0 to 1 Si at 1.59–1.74 Å, 0 to 1 Nb at 1.84–2.15 Å
Volume 531.9 Å³ per formula unit, formation energy -2.974 eV/atom

Na8Y3NbSi4P2O24
Space group P1 (No. 1), 126 atoms in the conventional cell
Cell: a = 9.187 Å, b = 9.196 Å, c = 22.176 Å, α = 89.87 °, β = 89.70 °, γ = 60.07 °
Na: neighbours 5 to 8 O at 2.22–3.05 Å
Y: neighbours 6 to 7 O at 2.10–2.99 Å
Nb: neighbours 6 O at 1.90–2.18 Å
Si: neighbours 4 O at 1.58–1.70 Å
P: neighbours 4 O at 1.52–1.57 Å
O: neighbours 0 to 1 P at 1.52–1.57 Å, 0 to 2 Y at 2.10–2.99 Å, 0 to 3 Na at 2.22–3.05 Å, 0 to 1 Si at 1.58–1.70 Å, 0 to 1 Nb at 1.90–2.18 Å
Volume 541.2 Å³ per formula unit, formation energy -2.976 eV/atom

Na3YNbSi2PO12
Space group Cc (No. 9), 240 atoms in the conventional cell
Cell: a = 15.596 Å, b = 27.227 Å, c = 8.920 Å, β = 123.87 °
Na ×4 at 0.2552 0.7497 0.5211; neighbours 6 O at 2.36–2.60 Å
Na ×4 at 0.7383 0.9085 0.4614; neighbours 6 O at 2.32–2.73 Å
Na ×4 at 0.7417 0.5750 0.4752; neighbours 6 O at 2.27–2.82 Å
Na ×4 at 0.5009 0.9661 0.2311; neighbours 8 O at 2.30–2.98 Å
Na ×4 at 0.4986 0.6293 0.2361; neighbours 8 O at 2.33–2.96 Å
Na ×4 at 0.9978 0.7950 0.2568; neighbours 7 O at 2.32–2.99 Å
Na ×4 at 0.3275 0.8552 0.3988; neighbours 8 O at 2.42–2.91 Å
Na ×4 at 0.3259 0.5229 0.3978; neighbours 8 O at 2.36–3.05 Å
Na ×4 at 0.1933 0.6917 0.1376; neighbours 6 O at 2.38–2.58 Å
Y ×4 at 0.9027 0.7515 0.8691; neighbours 6 O at 2.11–2.34 Å
Y ×4 at 0.3904 0.9173 0.8492; neighbours 6 O at 2.10–2.30 Å
Y ×4 at 0.3884 0.5828 0.8401; neighbours 6 O at 2.08–2.31 Å
Nb ×4 at 0.1036 0.7537 0.6540; neighbours 6 O at 1.90–2.18 Å
Nb ×4 at 0.6061 0.9166 0.6387; neighbours 6 O at 1.90–2.11 Å
Nb ×4 at 0.6047 0.5833 0.6485; neighbours 6 O at 1.89–2.18 Å
Si ×4 at 0.3451 0.7030 0.9509; neighbours 4 O at 1.59–1.68 Å
Si ×4 at 0.8547 0.8732 0.9411; neighbours 4 O at 1.58–1.68 Å
Si ×4 at 0.8501 0.5415 0.9399; neighbours 4 O at 1.57–1.74 Å
Si ×4 at 0.6463 0.6985 0.5640; neighbours 4 O at 1.58–1.69 Å
Si ×4 at 0.1412 0.8674 0.5513; neighbours 4 O at 1.57–1.73 Å
Si ×4 at 0.1419 0.5285 0.5337; neighbours 4 O at 1.57–1.73 Å
P ×4 at 0.0165 0.6800 0.2810; neighbours 4 O at 1.48–1.58 Å
P ×4 at 0.5032 0.8472 0.2595; neighbours 4 O at 1.50–1.56 Å
P ×4 at 0.5022 0.5155 0.2652; neighbours 4 O at 1.50–1.59 Å
O ×4 at 0.1438 0.8064 0.5532; neighbours 1 Si at 1.66 Å, 1 Nb at 1.97 Å, 2 Na at 2.36–2.46 Å
O ×4 at 0.6506 0.9671 0.5340; neighbours 1 Si at 1.68 Å, 1 Nb at 1.99 Å, 3 Na at 2.39–2.86 Å
____________

Repeat everything before this word for word.

# Crystal structures (calculated, from a machine-learned potential, ±0.03 eV/atom)

Na7Y2Nb2Si5PO24
Space group P1 (No. 1), 123 atoms in the conventional cell
Cell: a = 9.078 Å, b = 9.097 Å, c = 22.193 Å, α = 89.82 °, β = 89.53 °, γ = 60.14 °
Na: neighbours 5 to 8 O at 2.18–3.04 Å
Y: neighbours 6 O at 2.11–2.32 Å
Nb: neighbours 6 O at 1.87–2.18 Å
Si: neighbours 4 O at 1.57–1.71 Å
P: neighbours 4 O at 1.49–1.58 Å
O: neighbours 0 to 1 Si at 1.57–1.71 Å, 0 to 1 Y at 2.11–2.32 Å, 0 to 3 Na at 2.18–3.04 Å, 0 to 1 Nb at 1.87–2.18 Å, 0 to 1 P at 1.49–1.58 Å
Volume 529.8 Å³ per formula unit, formation energy -2.922 eV/atom

Na7Y3NbSi3P3O24
Space group P1 (No. 1), 123 atoms in the conventional cell
Cell: a = 9.120 Å, b = 9.121 Å, c = 22.095 Å, α = 90.34 °, β = 90.04 °, γ = 119.76 °
Na: neighbours 5 to 8 O at 2.21–3.03 Å
Y: neighbours 6 to 8 O at 2.13–3.20 Å
Nb: neighbours 6 O at 1.84–2.15 Å
Si: neighbours 4 O at 1.59–1.74 Å
P: neighbours 4 O at 1.50–1.58 Å
O: neighbours 0 to 1 P at 1.50–1.58 Å, 0 to 2 Y at 2.13–3.20 Å, 0 to 4 Na at 2.21–3.03 Å, 0 to 1 Si at 1.59–1.74 Å, 0 to 1 Nb at 1.84–2.15 Å
Volume 531.9 Å³ per formula unit, formation energy -2.974 eV/atom

Na8Y3NbSi4P2O24
Space group P1 (No. 1), 126 atoms in the conventional cell
Cell: a = 9.187 Å, b = 9.196 Å, c = 22.176 Å, α = 89.87 °, β = 89.70 °, γ = 60.07 °
Na: neighbours 5 to 8 O at 2.22–3.05 Å
Y: neighbours 6 to 7 O at 2.10–2.99 Å
Nb: neighbours 6 O at 1.90–2.18 Å
Si: neighbours 4 O at 1.58–1.70 Å
P: neighbours 4 O at 1.52–1.57 Å
O: neighbours 0 to 1 P at 1.52–1.57 Å, 0 to 2 Y at 2.10–2.99 Å, 0 to 3 Na at 2.22–3.05 Å, 0 to 1 Si at 1.58–1.70 Å, 0 to 1 Nb at 1.90–2.18 Å
Volume 541.2 Å³ per formula unit, formation energy -2.976 eV/atom

Na3YNbSi2PO12
Space group Cc (No. 9), 240 atoms in the conventional cell
Cell: a = 15.596 Å, b = 27.227 Å, c = 8.920 Å, β = 123.87 °
Na ×4 at 0.2552 0.7497 0.5211; neighbours 6 O at 2.36–2.60 Å
Na ×4 at 0.7383 0.9085 0.4614; neighbours 6 O at 2.32–2.73 Å
Na ×4 at 0.7417 0.5750 0.4752; neighbours 6 O at 2.27–2.82 Å
Na ×4 at 0.5009 0.9661 0.2311; neighbours 8 O at 2.30–2.98 Å
Na ×4 at 0.4986 0.6293 0.2361; neighbours 8 O at 2.33–2.96 Å
Na ×4 at 0.9978 0.7950 0.2568; neighbours 7 O at 2.32–2.99 Å
Na ×4 at 0.3275 0.8552 0.3988; neighbours 8 O at 2.42–2.91 Å
Na ×4 at 0.3259 0.5229 0.3978; neighbours 8 O at 2.36–3.05 Å
Na ×4 at 0.1933 0.6917 0.1376; neighbours 6 O at 2.38–2.58 Å
Y ×4 at 0.9027 0.7515 0.8691; neighbours 6 O at 2.11–2.34 Å
Y ×4 at 0.3904 0.9173 0.8492; neighbours 6 O at 2.10–2.30 Å
Y ×4 at 0.3884 0.5828 0.8401; neighbours 6 O at 2.08–2.31 Å
Nb ×4 at 0.1036 0.7537 0.6540; neighbours 6 O at 1.90–2.18 Å
Nb ×4 at 0.6061 0.9166 0.6387; neighbours 6 O at 1.90–2.11 Å
Nb ×4 at 0.6047 0.5833 0.6485; neighbours 6 O at 1.89–2.18 Å
Si ×4 at 0.3451 0.7030 0.9509; neighbours 4 O at 1.59–1.68 Å
Si ×4 at 0.8547 0.8732 0.9411; neighbours 4 O at 1.58–1.68 Å
Si ×4 at 0.8501 0.5415 0.9399; neighbours 4 O at 1.57–1.74 Å
Si ×4 at 0.6463 0.6985 0.5640; neighbours 4 O at 1.58–1.69 Å
Si ×4 at 0.1412 0.8674 0.5513; neighbours 4 O at 1.57–1.73 Å
Si ×4 at 0.1419 0.5285 0.5337; neighbours 4 O at 1.57–1.73 Å
P ×4 at 0.0165 0.6800 0.2810; neighbours 4 O at 1.48–1.58 Å
P ×4 at 0.5032 0.8472 0.2595; neighbours 4 O at 1.50–1.56 Å
P ×4 at 0.5022 0.5155 0.2652; neighbours 4 O at 1.50–1.59 Å
O ×4 at 0.1438 0.8064 0.5532; neighbours 1 Si at 1.66 Å, 1 Nb at 1.97 Å, 2 Na at 2.36–2.46 Å
O ×4 at 0.6506 0.9671 0.5340; neighbours 1 Si at 1.68 Å, 1 Nb at 1.99 Å, 3 Na at 2.39–2.86 Å